Convert to Invoice
This action is deprecated and available for backward compatibility. Use the “convert record” record instead.
This task allows you to convert the current Quote or SalesOrder into a Invoice, like the internal routine does.
Additional you could define fields, which you could fill up individually. You have to use this, if you defined custom fields, which should be transfered from the old record into the Invoice.
After the conversation the original Record (Quote/SalesOrder) will NOT be deleted. If you want to do this, you need to delete the record manually.
create Inventory entry
The default behavior of this task is equal to the Create Record Task.
This task could be used to create Invoices, Quotes, … with selected Products.
You could specify all values of these modules, like item/group tax or discount.
All other settings are equal to the default record creator.
You could select all products you have created in your vtigerCRM system. Also you could generate the product_id with a custom function. (Services are not supported at the moment)
You can use Inventory Loaders to define the products you add to the records. For example you can add products you select by “select products from records”
Special Environment variables
The fields inside every product have special environment variables to get the default values from the products. Fields with this feature are marked in the image below this text.

following array to get values from ALL fields inside the product module of the selected module.
For example you could use
to calculate with the default Unitprice of the product.
execute Expression on Products
This Task will execute a custom expression you could create.
This allows you to calculate for example weight of all related products very easy.
You also could select which products should be used to execute the expression with a simple condition.
You could use special variables during the expression, which are loaded from the Inventory Record (Invoice,…)
$quantity | Will contain the Quantity of this inventory item |
$unitprice | Will contain the Unit Price of this inventory item |
$discount_amount | Will contain the static discount amount of this inventory item |
$discount_percent | Will contain the percentage discount of this inventory item |
Also you could access every Field of the used Product Record.
add Product
This task allows you to add a product to anexisting Invoice/Quote/…
As example you can add a reminder fee to an unpaid invoice.
Functions of the product block is equal to the Create Inventory Entry action.
reverse/cancel Inventory

This task will duplicate your record and multiply every quantity with -1 to allow you cancel an invoice.
Every quantity and the shipping cost will be negate to get the same total like the original record.
Additionally you could change single/multiple fields or add new products, for example cancellation fees.
The functions are equal to the create Inventory Entry action.
adjust product values
This action gives you the opportunity to adjust details of related products of an inventory record. You can either adjust all products or only these, which matches some defined products.

Only checked values will be touched/changed. You can access product data within $env[“item”]
adjust global tax
This blocks adjust the values within global tax fields.

**Exercise**
Copy the lines below from the one with "1.1583 2.0360" on.

**Given**
/*
Calculated geometry (isolated molecules, Å, at the energy minimum):

CC[C@H]1CCN(CN)C1, C7H16N2:

Rotational constants (GHz): 2.694, 0.975, 0.765

25
C7H16N2
H 1.8400 -2.6864 -1.2232
H -3.1317 -0.2001 -1.0711
C -2.3523 1.1330 0.2541
H 1.0565 -1.5201 -2.2856
H -2.7358 1.7291 1.0823
C 1.0638 0.5015 1.4618
N -3.4095 0.2729 -0.2228
H -2.0896 1.8261 -0.5605
C 1.9413 -1.6982 -1.6737
H -0.0083 2.2088 0.6573
C 0.9200 -0.5811 0.3653
H 1.1165 0.0463 2.4487
H 2.8042 -1.7196 -2.3377
N -1.1683 0.4409 0.7358
H 2.2050 0.3534 -1.0676
H 3.0117 -0.8081 -0.0343
C -0.4087 -0.2279 -0.3104
H -0.5664 1.7462 2.2756
H 1.9660 1.0962 1.3204
H -0.2225 0.4597 -1.1579
H 0.8160 -1.5594 0.8384
C 2.0947 -0.6297 -0.6002
H -0.9416 -1.0976 -0.6912
C -0.1979 1.3543 1.3285
H -3.6034 -0.4401 0.4680

CC[C@H]1CCN(SC)C1, C7H15NS:

Rotational constants (GHz): 3.471, 0.658, 0.628

24
C7H15NS
H 1.8272 -1.4076 0.1097
H 0.6553 1.1360 -1.7555
C -0.8691 -0.8158 0.5017
H -0.3419 2.8736 2.1520
C 0.3461 0.7689 -0.7783
C 0.0009 -0.7119 -0.7592
H -1.5735 -1.6438 0.4617
H -1.4687 0.9554 1.6236
N -0.9136 1.3921 -0.3899
H 1.1554 0.9695 -0.0596
H 1.0891 3.0835 1.1060
C 0.0529 3.3716 1.2685
H 0.2771 -3.3689 0.1402
C -1.5750 0.5444 0.6161
H -0.6183 -0.9225 -1.6357
C 0.8302 -3.1067 -0.7615
H -2.6392 0.4908 0.3912
H 1.8217 -1.4144 -1.6431
H 1.7128 -3.7427 -0.8070
H 0.0091 4.4483 1.4273
S -0.9683 3.0529 -0.1903
H 0.2004 -3.3453 -1.6190
H -0.2202 -0.9752 1.3657
C 1.2096 -1.6321 -0.7646

CCN1CC[C@H](Br)C1, C6H12BrN:

Rotational constants (GHz): 4.602, 0.563, 0.524

20
C6H12BrN
H -1.7021 0.9445 -2.2721
C 0.3234 -1.3429 0.3821
H -0.9900 -1.5633 2.0866
H 1.1547 1.1884 0.3639
H 1.4183 -1.3284 0.2610
H 0.7092 0.7837 2.6453
H -0.1637 -1.0370 -2.1533
C -0.0368 -1.1097 1.8412
C -0.6233 1.0465 -2.3757
N -0.3048 -0.2058 -0.2723
H -0.3289 2.0136 -1.9711
C 0.0999 0.9295 0.5529
H -0.0581 -2.2848 -0.0079
H 1.1773 0.0362 -1.7483
Br 1.2320 -1.9737 3.0395
H -1.0336 0.7280 2.4022
H -0.5087 1.8053 0.3405
C -0.0761 0.4205 1.9880
H -0.3734 1.0419 -3.4353
C 0.0846 -0.0924 -1.6671

CCN1CC[C@H](C2CC2)C1, C9H17N:

Rotational constants (GHz): 3.127, 0.685, 0.629

27
C9H17N
H 2.0908 2.9416 -0.8126
C -1.5615 0.2441 -0.3985
H 2.9768 2.5987 -2.3050
C -1.8552 -1.3433 2.5695
H -1.2214 -1.8867 -0.0013
H 1.2314 2.8091 -2.3489
H 1.4144 -1.1264 0.2809
H 0.0839 -1.9569 3.4766
H -0.6972 2.0189 -1.3590
H 0.6683 -1.3957 -1.3106
C 0.6146 -0.7989 -0.3834
C -0.7744 -0.9227 0.2500
N 0.7352 0.6216 -0.6822
H -2.1547 -0.8063 3.4561
C 2.0537 2.4062 -1.7601
C -0.5450 0.9432 -1.3011
C -0.5145 -2.0341 2.5818
H -0.5913 0.5348 -2.3259
C 1.8851 0.9181 -1.5152
H 2.7685 0.5298 -1.0058
C -0.7212 -0.8038 1.7494
H -1.9142 0.9230 0.3767
H -0.2543 0.1061 2.1061
H -0.4350 -2.9784 2.0622
H 1.8078 0.3858 -2.4795
H -2.6614 -1.8291 2.0385
H -2.4293 -0.0987 -0.9586

CCN1CC[C@H](C=O)C1, C7H13NO:

Rotational constants (GHz): 2.984, 0.989, 0.810

22
C7H13NO
H -0.8914 -1.4517 1.7327
C 0.2624 0.6793 0.5762
H -0.5889 -2.5543 0.3885
H 1.0965 -2.9314 2.1281
H 1.6953 1.1470 -1.7004
C -0.0673 1.7183 -0.5078
C -1.1206 1.0037 -1.3947
H -1.6682 -1.1256 -1.3337
C -1.3856 -0.3107 -0.6688
C 1.1583 2.0360 -1.3161
N -0.1112 -0.5924 -0.0253
H -0.3335 0.8854 1.4806
H 1.5641 -1.2372 2.1202
H -2.0159 1.6063 -1.5230
H -2.1864 -0.1815 0.0782
H -0.4421 2.6461 -0.0819
C -0.1846 -1.6919 0.9203
O 1.5563 3.1503 -1.5552
H -0.7086 0.8025 -2.3842
H 1.3148 0.6865 0.8602
H 1.8847 -2.2411 0.7034
C 1.1720 -2.0435 1.5026

CCN1CC[C@H](Cc2ccccc2)C1, C13H19N:
*/

**Solution**
C 1.1583 2.0360 -1.3161
N -0.1112 -0.5924 -0.0253
H -0.3335 0.8854 1.4806
H 1.5641 -1.2372 2.1202
H -2.0159 1.6063 -1.5230
H -2.1864 -0.1815 0.0782
H -0.4421 2.6461 -0.0819
C -0.1846 -1.6919 0.9203
O 1.5563 3.1503 -1.5552
H -0.7086 0.8025 -2.3842
H 1.3148 0.6865 0.8602
H 1.8847 -2.2411 0.7034
C 1.1720 -2.0435 1.5026

CCN1CC[C@H](Cc2ccccc2)C1, C13H19N: